Form 990, Part VI, Section A, line 6 |
Children's Medical Center Corporation is the sole Member of the Children's Hospital Corporation. |
Form 990, Part VI, Section A, line 7a |
Children's Medical Center Corporation is the sole Member of the Children's Hospital Corporation. The Children's Medical Center Corporation elects the governing body of Children's Hospital Corporation because the Board of Directors of Children's Hospital Corporation must consist of the persons who serve from time to time as the directors of The Children's Medical Center Corporation. |
Form 990, Part VI, Section A, line 7b |
Children's Medical Center Corporation is the sole Member of the Children's Hospital Corporation ("the Hospital"). As stated in the Hospital's By Laws, Children's Medical Center Corporation has the powers and rights: - to approve proposed operating and capital budgets of the Hospital; - to approve the sale of all or substantially all of the Hospital's assets or the Hospital; - to approve the establishment of all long-range plans, goals and objectives of the Hospital; - to approve any incurrence of long-term indebtedness by the Hospital; - to approve the appointment or removal of the Chief Executive Officer of the Hospital; - to approve mergers, consolidations, and other forms of corporate affiliations with third parties. |
Form 990, Part VI, Section B, line 11b |
The Form 990 tax return was prepared by the organization's staff and reviewed by management (including the Chief Executive Officer, President & Chief Operating Officer, Chief Financial Officer, General Counsel and other relevant departments of the organization), along with the outside accounting firm of Ernst & Young. The Form 990 tax return was then presented to the Children's Medical Center and affiliates' Audit & Compliance Committee. Also, a copy was made available to the Board before filing. |
Form 990, Part VI, Section B, line 12c |
The Hospital's Conflict of Interest and Commitment policy applies to all directors, Trust Board members, members of the medical or research staff, faculty, fellow, resident, student, visiting faculty or scientist, consultant, volunteer sand employees of the Hospital. Directors, chiefs of service and division chiefs, senior directors and others who exercise influence over important strategic, business and purchasing decisions of the Hospital are required to complete an annual conflict of interest disclosure questionnaire about their financial interests and outside activities. If an expected questionnaire is not returned, the Compliance Officer notifies the individual's supervisor or the CEO or COO, and repeated requests for the completed questionnaire are made until the questionnaire is completed. Responses are reviewed by the Compliance Officer and any potential conflicts are discussed with the Office of General Counsel and/or the individual's supervisor; any actual or potential conflicts are managed by termination of the conflict, management of the conflict, recusal, disclosure, review, or a combination thereof. Outside interests and outside activities may be permitted as long as the Hospital, Medical Center or Trust determines that such interests and activities are consistent with the policies of the Hospital, Medical Center or Trust and the Hospital, Medical Center or Trust Board member, medical staff member or employee involved does the following: 1. discloses the fact that he/she has a financial interest or a consultative role in or with a person or company with which the Hospital, Medical Center or Trust is doing or is thinking of doing business; and 2. refrains from voting or exercising any personal influence whatsoever in the selection of a person or company to do business with the Hospital, Medical Center or Trust with whom or in which he/she has a financial interest or a consultative role; and 3. avoids any active participation in any financial negotiations between the Hospital, Medical Center or Trust and the person or company with whom or in which he/she has a financial interest or consultative role; and 4. does not permit such outside interests or activities to absorb such amounts of his/her time and effort as to make it impractical for them to fulfill their assigned responsibilities at the Hospital, Medical Center or Trust; and 5. does not permit such outside interests or activities to compromise or appear to compromise the name or reputation of the Hospital, Medical Center or Trust. |
Form 990, Part VI, Section B, line 15 |
The Hospital has a board level compensation committee that annually reviews and approves the compensation for the following individuals: Chief Executive Officer President & Chief Operating Officer Executive Vice President of Finance, IS & RE & Chief Financial Officer Senior Vice President & General Counsel Senior Vice President, Patient Care Services & Chief Nursing Officer Senior Vice President & Chief Administrative Officer Vice President, Research Administration President, Children's Hospital Trust Vice President, Government Relations Vice President & Chief Marketing Officer Senior Vice President & Chief Information Officer Vice President, Human Resources Vice President, Support Services Senior Vice President, Real Estate Planning & Development Chief Investment Officer Senior Vice President, Network Development & Strategic Partnerships Vice President, Clinical Services Senior Vice President, International Services The committee is comprised of members of the board who are not employed by the organization, and no member may participate in the review and approval of compensation if the member has a conflict of interest with respect to that compensation arrangement. The committee relies on data, provided by an independent compensation consultant, which includes comparable compensation for similarly qualified persons, in functionally comparable positions, at similarly situated organizations. The deliberations and decisions of the committee are documented in minutes of the meeting. |
Form 990, Part VI, Section C, line 19 |
The Hospital posts its Code of Conduct (which incorporates the Conflict of Interest Policy) and its Compliance Manual (which includes a summary of the Conflict of Interest Policy) on its external website and these are also available from the Compliance Office or the Office of General Counsel. Governing documents are not posted publicly but are available from the Hospital upon request and are also filed with the Massachusetts Secretary of State, where they are available to the public. Audited financial statements are filed annually with the Massachusetts Office of the Attorney General as part of the Hospital's Form PC filing and are available from the organization upon request. Quarterly financial statements are filed with the Hospital's bond trustee and are available to the public through the Electronic Municipal Market Access (EMMA) website maintained by the Municipal Securities Rulemaking Board. |
Form 990, Part IX, line 11g |
Purchased Medical Services: Program service expenses 111,194,937. Management and general expenses 12,014,781. Fundraising expenses 0. Total expenses 123,209,718. Purchased Research Services: Program service expenses 49,027,918. Management and general expenses 6,652. Fundraising expenses 0. Total expenses 49,034,570. Consulting Services: Program service expenses 20,420,420. Management and general expenses 15,945,778. Fundraising expenses 488,268. Total expenses 36,854,466. Misc. Purchased Services: Program service expenses 25,005,773. Management and general expenses 7,548,842. Fundraising expenses 159,007. Total expenses 32,713,622. Nursing Agency Fees: Program service expenses 11,234,248. Management and general expenses 383,652. Fundraising expenses 0. Total expenses 11,617,900. Laundry Services: Program service expenses 2,349,807. Management and general expenses 46,046. Fundraising expenses 0. Total expenses 2,395,853. Security Services: Program service expenses 8,214,112. Management and general expenses 114,703. Fundraising expenses 310. Total expenses 8,329,125. Catering Fees: Program service expenses 1,006,853. Management and general expenses 260,639. Fundraising expenses 26,488. Total expenses 1,293,980. Collection Agency Fees: Program service expenses 0. Management and general expenses 1,717,030. Fundraising expenses 0. Total expenses 1,717,030. Temp Agency Fees: Program service expenses 8,384,518. Management and general expenses 2,740,557. Fundraising expenses 79,533. Total expenses 11,204,608. Ambulance Services: Program service expenses 121,561. Management and general expenses 0. Fundraising expenses 0. Total expenses 121,561. Environmental Services: Program service expenses 790,275. Management and general expenses 256,797. Fundraising expenses 0. Total expenses 1,047,072. |
(a data listing from elsewhere)
<<<
## Ho3Ni2 polymorphs (computed, ±0.8 kcal/mol)

1) C2/m, 108.2 Å³ per formula unit, relative energy 0.0 kcal/mol; a = 13.242 Å, b = 3.616 Å, c = 9.415 Å, β = 106.3 °
   Ho (0.867, 0.000, 0.002): 7 Ni at 2.80–3.04 Å, 10 Ho at 3.46–4.28 Å
   Ho (0.597, 0.000, 0.672): 3 Ni at 2.74–2.77 Å, 11 Ho at 3.48–4.03 Å
   Ho (0.856, 0.000, 0.630): 5 Ni at 2.78–3.65 Å, 11 Ho at 3.46–4.28 Å
   Ni (0.965, 0.500, 0.855): 2 Ni at 2.63–2.65 Å, 7 Ho at 2.77–2.89 Å
   Ni (0.757, 0.500, 0.771): 1 Ni at 2.65 Å, 8 Ho at 2.74–3.65 Å
2) R-3, 107.4 Å³ per formula unit, relative energy 0.9 kcal/mol; a = 8.456 Å, c = 15.612 Å
   Ho (0.667, 0.333, 0.333): 6 Ni at 2.90 Å, 8 Ho at 3.26–3.36 Å
   Ho (0.000, 0.000, 0.791): 6 Ni at 2.74–2.93 Å, 10 Ho at 3.26–3.80 Å
   Ho (0.746, 0.763, 0.593): 5 Ni at 2.81–3.25 Å, 11 Ho at 3.36–3.91 Å
   Ni (0.583, 0.978, 0.564): 1 Ni at 2.58 Å, 8 Ho at 2.74–3.25 Å

* * *

## Ho3Zr polymorphs (±0.6 kcal/mol)

A) Pm-3m, 111.1 Å³ per formula unit, relative energy 0.2 kcal/mol
   Ho: 4 Zr at 3.40 Å, 8 Ho at 3.40 Å
   Zr: 12 Ho at 3.40 Å

B) I4/mmm, 111.2 Å³ per formula unit, relative energy 0.0 kcal/mol
   Ho: 4 Zr at 3.40 Å, 8 Ho at 3.40 Å
   Ho: 8 Ho at 3.40 Å, 4 Zr at 3.40 Å
   Zr: 12 Ho at 3.40 Å

* * *

## Ho5Bi3 polymorphs (±5 kJ/mol)

a) Pnma, 223.7 Å³ per formula unit, relative energy 0.0 kJ/mol
   Ho: 5 Bi at 3.08–3.31 Å, 12 Ho at 3.43–4.70 Å
   Ho: 5 Bi at 3.05–3.45 Å, 10 Ho at 3.29–4.64 Å
   Ho: 5 Bi at 3.12–3.18 Å, 10 Ho at 3.29–4.71 Å
   Ho: 6 Bi at 3.06–3.36 Å, 12 Ho at 3.47–4.70 Å
   Bi: 8 Ho at 3.05–3.32 Å
   Bi: 9 Ho at 3.16–3.45 Å
b) Pnma, 224.3 Å³ per formula unit, relative energy 5.1 kJ/mol
   Ho: 5 Bi at 3.04–3.52 Å, 10 Ho at 3.28–4.52 Å
   Ho: 6 Bi at 3.08–3.38 Å, 12 Ho at 3.50–4.69 Å
   Ho: 5 Bi at 3.09–3.18 Å, 10 Ho at 3.28–4.70 Å
   Ho: 5 Bi at 3.04–3.32 Å, 12 Ho at 3.42–4.69 Å
   Bi: 8 Ho at 3.04–3.38 Å
   Bi: 9 Ho at 3.16–3.52 Å

* * *

## Ho5Ga3 polymorphs

a) P4/ncc, 197.3 Å³ per formula unit, relative energy 0.0 kJ/mol; a = 7.530 Å, c = 13.922 Å; origin choice 2
   Ho (0.250, 0.250, 0.757): 6 Ga at 2.99–3.61 Å, 8 Ho at 3.45–3.50 Å
   Ho (0.923, 0.415, 0.602): 5 Ga at 3.01–3.16 Å, 11 Ho at 3.33–4.11 Å
   Ga (0.250, 0.250, 0.497): 10 Ho at 3.12–3.61 Å
   Ga (0.127, 0.627, 0.750): 1 Ga at 2.62 Å, 8 Ho at 2.99–3.05 Å
b) P-1, 198.7 Å³ per formula unit, relative energy 7.3 kJ/mol; a = 6.382 Å, b = 8.468 Å, c = 8.479 Å, α = 119.8 °, β = 90.7 °, γ = 90.1 °
   Ho (0.769, 0.993, 0.759): 5 Ga at 2.99–3.89 Å, 10 Ho at 3.51–4.00 Å
   Ho (0.728, 0.230, 0.235): 4 Ga at 2.98–3.08 Å, 10 Ho at 3.52–3.91 Å
   Ho (0.001, 0.363, 0.657): 6 Ga at 2.98–3.18 Å, 9 Ho at 3.24–4.31 Å
   Ho (0.244, 0.251, 0.002): 5 Ga at 2.99–3.54 Å, 10 Ho at 3.47–4.00 Å
   Ho (0.501, 0.303, 0.672): 6 Ga at 2.97–3.19 Å, 9 Ho at 3.24–4.47 Å
   Ga (0.309, 0.409, 0.407): 1 Ga at 2.88 Å, 8 Ho at 3.00–3.09 Å
   Ga (0.764, 0.397, 0.999): 9 Ho at 2.97–3.54 Å
   Ga (0.199, 0.002, 0.595): 1 Ga at 2.98 Å, 9 Ho at 2.99–3.89 Å

* * *

## Ho5Ir3 polymorphs

1) P6_3/mcm, 178.0 Å³ per formula unit, energy above the lowest 25.4 kJ/mol; a = 8.209 Å, c = 6.100 Å
   Ho (0.667, 0.333, 0.000): 6 Ir at 2.96 Å, 11 Ho at 3.05–4.74 Å
   Ho (0.742, 0.742, 0.750): 5 Ir at 2.83–3.24 Å, 10 Ho at 3.45–3.71 Å
   Ir (0.391, 0.391, 0.750): 9 Ho at 2.83–3.24 Å

2) P4/ncc, 180.2 Å³ per formula unit, energy above the lowest 0.0 kJ/mol; a = 10.777 Å, c = 6.207 Å; origin choice 2
   Ho (0.837, 0.541, 0.873): 5 Ir at 2.86–3.08 Å, 10 Ho at 3.36–4.01 Å
>>>
Form 990, Part XI, line 9: |
Net Transfers/Support from Children's Medical Center 194,968,968. Pension Adjustment -98,688,719. Other Adjustments 993. Tran of Prof Svc Surplus from Net Assets to Funds Held for Others -2,155,453. |